(Picture Credit: cmannphoto/Getty Images)
Potty training a dog can be a daunting task if you’ve never done it before, but dog parents can tell you quite a few things they’ve learned from experience. In fact, dogs are usually pretty quick learners, and housebreaking might not be as difficult as you think, so long as you follow some good advice.
January is National Train Your Dog Month, and it’s a great time to learn more about training your pup. Of course, we pet parents are eager to learn more about our dogs at any time of year!
Here are ten things experienced dog parents can tell you about potty training.
You Have To Catch Them In The Act
(Picture Credit: alexsokolov/Getty Images)
If you come home and find a mess, there’s no use in yelling or punishing your dog. Pups can understand that you’re upset, but it’s hard for them to connect that to a behavior that they’re no longer doing.
The best thing to do is catch them in the act, then quickly take them outside. Then, they can understand that the act of going in the house is what upsets you.
Positive Reinforcement Goes A Long Way
(Picture Credit: Pekic/Getty Images)
Speaking of yelling and punishment, it’s not that effective when compared to treats and praise for doing the right thing.
When your dog goes outside to do their business, you really need to provide lots of rewards. Your pup will learn much faster with positive reinforcement.
Dogs Don’t Really Feel Guilty, But They Fake It Well
(Picture Credit: ulkas/Getty Images)
Guilty dogs may be a trend on the internet, but dogs don’t feel guilt the way humans do.
Sure they shrink back, avoid eye contact, and look sad, but they’re really more afraid of eliciting a disappointed reaction from their humans. Dogs don’t know that going potty inside the house is wrong; they just understand that they will be rewarded for doing it outside.
So don’t shame your dog, as it just makes them unhappy without really teaching them anything.
Water Before Bed Is Not Always A Good Idea
(Picture Credit: GYRO PHOTOGRAPHY/Getty Images)
Dogs are a bit like human children in that liquids before bed may mean accidents during the night. If your dog can’t hold it through the night, maybe it’s time to set the water bowl aside before bed.
A final trip outside can also reduce the risk of an accident during the night.
What Goes In Has To Come Out
(Picture Credit: Elizabethsalleebauer/Getty Images)
You probably understand this idea already, but when your dog eats or drinks, it’s going to have to come out the other end. That means that your dog’s poop and pee schedules rely a lot on when they’ve eaten.
Dog parents know that they need to pay attention to meal time to know when outside time needs to happen. Experienced dog parents can tell you exactly when their pups will need to go potty after a meal.
Also, changes in your dog’s food, and especially eating people food, affect your pup’s potty schedule, so watch out when messing with their diet.
The Weather Doesn’t Give Excuses
(Picture Credit: Halfpoint/Getty Images)
When a dog’s gotta go, a dog’s gotta go, and during the training process you need to tag along with them.
It’s important that you are outside with your pup, no matter the weather, to provide praise for a job well done during training.
Your dog might also be apprehensive about going outside in some kinds of weather, but having you with them will go a long way in teaching your pup that potty needs to happen outside, whether it’s rain or shine.
Being Consistent Is Key
(Picture Credit: kadmy/Getty Images)
Training is a process that demands consistency. Your pup should learn when to expect outdoor time during the day, and you should not skip on the praise and rewards for a job well done.
Dogs learn best when training becomes routine, so make sure you keep at it and don’t skip a day.
Dogs Give You Signs
(simulation data from elsewhere)
____________
Polymorphs of Sm2NiSn4 (calculated, machine-learned potential, ±5 kJ/mol)

a) Pnma, 164.2 Å³ per formula unit, relative energy 0.0 kJ/mol; a = 16.736 Å, b = 4.428 Å, c = 8.865 Å
   Sm (0.647, 0.750, 0.607): 10 Sn at 3.20–3.66 Å, 3 Ni at 3.45–3.52 Å, 6 Sm at 4.10–4.69 Å
   Sm (0.148, 0.750, 0.364): 10 Sn at 3.17–3.65 Å, 2 Ni at 3.27 Å, 6 Sm at 4.10–4.69 Å
   Ni (0.563, 0.250, 0.354): 5 Sn at 2.49–2.60 Å, 5 Sm at 3.27–3.52 Å
   Sn (0.010, 0.750, 0.608): 1 Ni at 2.49 Å, 4 Sn at 2.95–3.21 Å, 4 Sm at 3.17–3.45 Å
   Sn (0.009, 0.250, 0.871): 3 Ni at 2.52–2.60 Å, 4 Sm at 3.20–3.35 Å, 4 Sn at 3.20 Å
   Sn (0.173, 0.250, 0.627): 2 Sn at 2.93 Å, 6 Sm at 3.25–3.66 Å
   Sn (0.712, 0.250, 0.371): 1 Ni at 2.50 Å, 2 Sn at 2.93 Å, 6 Sm at 3.22–3.33 Å
b) Amm2, 166.2 Å³ per formula unit, relative energy 10.2 kJ/mol; a = 4.391 Å, b = 4.412 Å, c = 17.157 Å
   Sm (0.000, 0.000, 0.105): 10 Sn at 3.19–3.38 Å, 1 Ni at 3.56 Å, 6 Sm at 4.21–4.41 Å
   Sm (0.500, 0.500, 0.396): 10 Sn at 3.28–3.64 Å, 4 Ni at 3.42 Å, 6 Sm at 4.21–4.41 Å
   Ni (0.000, 0.000, 0.313): 5 Sn at 2.45–2.52 Å, 5 Sm at 3.42–3.56 Å
   Sn (0.000, 0.500, 0.242): 2 Ni at 2.52 Å, 4 Sn at 3.11 Å, 4 Sm at 3.22–3.44 Å
   Sn (0.500, 0.000, 0.242): 2 Ni at 2.51 Å, 4 Sn at 3.11 Å, 4 Sm at 3.21–3.44 Å
   Sn (0.000, 0.000, 0.456): 1 Ni at 2.45 Å, 2 Sn at 2.88 Å, 6 Sm at 3.28–3.38 Å
   Sn (0.500, 0.500, 0.065): 2 Sn at 2.88 Å, 6 Sm at 3.19–3.64 Å

---

Polymorphs of Sm2S3 (±0.8 kcal/mol)

A) I-42d, 110.5 Å³ per formula unit, relative energy 2.6 kcal/mol; a = 8.392 Å, c = 25.106 Å
   Sm (0.500, 0.000, 0.915): 8 S at 2.78–3.00 Å
   Sm (0.250, 0.620, 0.875): 8 S at 2.80–3.05 Å
   Sm (0.638, 0.741, 0.789): 8 S at 2.76–3.16 Å
   S (0.823, 0.070, 0.934): 6 Sm at 2.80–3.16 Å
   S (0.428, 0.318, 0.895): 5 Sm at 2.76–2.99 Å
   S (0.329, 0.580, 0.767): 5 Sm at 2.77–3.00 Å

B) Pnma, 111.0 Å³ per formula unit, relative energy 0.0 kcal/mol; a = 7.337 Å, b = 3.957 Å, c = 15.291 Å
   Sm (0.641, 0.250, 0.796): 8 S at 2.77–3.06 Å
   Sm (0.266, 0.250, 0.457): 7 S at 2.77–2.93 Å
   S (0.875, 0.250, 0.433): 5 Sm at 2.80–2.89 Å
   S (0.649, 0.250, 0.219): 5 Sm at 2.77–2.91 Å
   S (0.992, 0.750, 0.109): 5 Sm at 2.77–3.06 Å

---

Polymorphs of Sm2Se2O (±7 meV/atom)

A) Pnma, 113.1 Å³ per formula unit, relative energy 1 meV/atom; a = 16.061 Å, b = 3.974 Å, c = 7.090 Å
   Sm (0.539, 0.250, 0.199): 3 O at 2.33 Å, 6 Se at 3.05–3.93 Å
   Sm (0.663, 0.250, 0.757): 1 O at 2.27 Å, 5 Se at 2.84–2.94 Å
   Se (0.600, 0.750, 0.509): 5 Sm at 2.84–3.11 Å
   Se (0.679, 0.750, 0.051): 6 Sm at 2.89–3.93 Å
   O (0.531, 0.250, 0.871): 4 Sm at 2.27–2.34 Å
B) P2_1/c, 109.1 Å³ per formula unit, relative energy 0 meV/atom; a = 8.656 Å, b = 7.169 Å, c = 7.152 Å, β = 100.4 °
   Sm (0.143, 0.553, 0.753): 1 O at 2.32 Å, 6 Se at 2.86–3.03 Å
   Sm (0.427, 0.150, 0.675): 3 O at 2.32–2.36 Å, 5 Se at 2.92–3.88 Å
   Se (0.078, 0.221, 0.530): 5 Sm at 2.86–3.06 Å
   Se (0.319, 0.873, 0.931): 6 Sm at 2.92–3.88 Å
   O (0.386, 0.415, 0.851): 4 Sm at 2.32–2.36 Å
____________
Back to the piece.
(Picture Credit: Teresa Short/Getty Images)
Dog parents almost always know when their pups need to do their business. That’s because they learn to read the signs their dogs give them.
These signs are sometimes individual to dogs. One of my dogs paces near the door when he has to go potty, and another starts wandering aimlessly, and another jumps and begs me directly, but I recognize what each of them is trying to tell me from experience.
Look for these signs and learn what your dog is saying to you.
Accidents Happen
(Picture Credit: toddmedia/Getty Images)
Even the best-trained dogs can have accidents from time to time. Pups get sick, or they get scared, or they get anxious, and accidents happen. There’s no use getting upset over it, especially when your dog can’t control it.
Keep an eye on your pup’s behavior. If accidents become more frequent, even after training, it may be time for a trip to the vet to see if something is wrong. Anything from a urinary tract infection to diabetes to separation anxiety can cause accidents.
Dogs Learn Way Faster Than Kids
Unrelated to the article above, simulation data:
'''
Relaxed crystal structures (calculated, ±0.03 eV per atom)

### LiNiSnO4
Space group P2/m (No. 10), 7 atoms in the conventional cell
Cell: a = 5.038 Å, b = 2.969 Å, c = 5.243 Å, β = 107.22 °
Li ×1 at 0.0000 0.0000 0.0000; neighbours 6 O at 2.09–2.21 Å
Ni ×1 at 0.5000 0.5000 0.0000; neighbours 6 O at 1.93–2.08 Å
Sn ×1 at 0.5000 0.0000 0.5000; neighbours 6 O at 2.05–2.09 Å
O ×2 at 0.3000 0.0000 0.7980; neighbours 2 Ni at 1.93 Å, 1 Li at 2.09 Å, 1 Sn at 2.09 Å
O ×2 at 0.2685 0.5000 0.2686; neighbours 2 Sn at 2.05 Å, 1 Ni at 2.08 Å, 2 Li at 2.21 Å
Volume 74.9 Å³ per formula unit, formation energy -11.42 eV per formula unit

---

### Ba2WO3F4
Space group Cc (No. 9), 40 atoms in the conventional cell
Cell: a = 11.372 Å, b = 9.378 Å, c = 7.147 Å, β = 126.10 °
Ba ×4 at 0.8802 0.6175 0.5559; neighbours 7 F at 2.67–3.00 Å, 3 O at 2.81–2.91 Å
Ba ×4 at 0.1728 0.3235 0.8814; neighbours 7 F at 2.59–3.43 Å, 5 O at 2.86–3.32 Å
W ×4 at 0.9962 0.0318 0.0052; neighbours 4 O at 1.74–1.95 Å, 2 F at 2.06–2.10 Å
O ×4 at 0.3195 0.4069 0.3763; neighbours 1 W at 1.74 Å, 3 Ba at 2.91–3.04 Å
O ×4 at 0.0116 0.9368 0.2613; neighbours 2 W at 1.88–1.95 Å, 2 Ba at 2.86–3.32 Å
O ×4 at 0.0966 0.8158 0.6633; neighbours 1 W at 1.76 Å, 3 Ba at 2.81–2.93 Å
F ×4 at 0.6913 0.5835 0.6607; neighbours 1 W at 2.10 Å, 3 Ba at 2.68–3.00 Å
F ×4 at 0.0611 0.5372 0.9979; neighbours 4 Ba at 2.59–2.75 Å
F ×4 at 0.9154 0.8339 0.8596; neighbours 1 W at 2.06 Å, 3 Ba at 2.82–3.43 Å
F ×4 at 0.8778 0.3493 0.6773; neighbours 4 Ba at 2.59–2.77 Å
Volume 154.0 Å³ per formula unit, formation energy -34.14 eV per formula unit

---

### Na5HfTa3Si6O24
Space group P1 (No. 1), 117 atoms in the conventional cell
Cell: a = 8.912 Å, b = 8.920 Å, c = 22.074 Å, α = 89.44 °, β = 89.90 °, γ = 60.19 °
Na: neighbours 6 to 8 O at 2.31–3.03 Å
Hf: neighbours 6 O at 1.95–2.16 Å
Ta: neighbours 6 O at 1.90–2.06 Å
Si: neighbours 4 O at 1.59–1.65 Å
O: neighbours 1 Si at 1.59–1.65 Å, 0 to 1 Hf at 1.95–2.16 Å, 0 to 3 Na at 2.31–3.03 Å, 0 to 1 Ta at 1.90–2.06 Å
Volume 507.5 Å³ per formula unit, formation energy -118.68 eV per formula unit
'''
(Picture Credit: Catherine Delahaye/Getty Images)
Human children can still be wetting their pants at age two. Dogs learn where to go potty much, much faster than children, and they have an easier time learning, too.
Any experienced dog parent can tell you that potty training is easier than it sounds, and it doesn’t take long for your pup to understand the rules.
So don’t be daunted. Stay consistent, and your pup will be doing their business outside all the time before you know it.
What do you know about potty training as an experienced dog owner? Do you have any tips for beginners? Let us know in the comments below!